== To do ==
Starting at the line with "1.46–1.72", write out the rest of the lines further down.

== Input ==
## Crystal structure (calculated, ±5 kJ/mol per atom)

### NaLaH2S2O9
Space group P3_121 (No. 152), 45 atoms in the conventional cell
Cell: a = 7.035 Å, c = 12.884 Å
Na ×3 at 0.5258 0.5258 0.5000
La ×3 at 0.5660 0.5660 0.0000
H ×6 at 0.0438 0.1043 0.3666
S ×6 at 0.4546 0.0124 0.0867
O ×6 at 0.8831 0.5015 0.9875
O ×6 at 0.8686 0.2621 0.8482
O ×6 at 0.1344 0.6391 0.8410
O ×6 at 0.8381 0.2453 0.3602
O ×3 at 0.0000 0.0749 0.6667
Volume 184.1 Å³ per formula unit, formation energy -3068 kJ/mol


## Crystal structure (±0.03 eV/atom)

MgP2O10
Space group P1 (No. 1), 52 atoms in the conventional cell
Cell: a = 8.673 Å, b = 9.228 Å, c = 9.316 Å, α = 75.72 °, β = 73.72 °, γ = 65.90 °
Mg ×1 at 0.2103 0.3472 0.1985; neighbours 6 O at 1.96–2.50 Å
Mg ×1 at 0.8252 0.7603 0.7608; neighbours 4 O at 1.92–2.09 Å
Mg ×1 at 0.5520 0.4139 0.5608; neighbours 6 O at 1.95–2.16 Å
Mg ×1 at 0.9204 0.9846 0.9580; neighbours 5 O at 1.97–2.35 Å
P ×1 at 0.8301 0.5017 0.0799; neighbours 4 O at 1.46–1.68 Å
P ×1 at 0.9468 0.2509 0.6583; neighbours 4 O at 1.47–1.64 Å
P ×1 at 0.2109 0.9986 0.1396; neighbours 4 O at 1.47–1.66 Å
P ×1 at 0.5077 0.7841 0.6036; neighbours 4 O at 1.47–1.64 Å
P ×1 at 0.1421 0.4970 0.5736; neighbours 4 O at 1.46–1.69 Å
P ×1 at 0.5896 0.0824 0.2642; neighbours 4 O at 1.47–1.66 Å
P ×1 at 0.2280 0.6494 0.9453; neighbours 4 O at 1.47–1.71 Å
P ×1 at 0.5422 0.0976 0.8134; neighbours 4 O at 1.46–1.72 Å
O ×1 at 0.1680 0.1420 0.2075; neighbours 1 P at 1.47 Å, 1 Mg at 2.05 Å
O ×1 at 0.6391 0.7973 0.6667; neighbours 1 P at 1.48 Å, 1 Mg at 1.92 Å
O ×1 at 0.5476 0.6407 0.5369; neighbours 1 P at 1.47 Å, 1 Mg at 2.04 Å
O ×1 at 0.0902 0.9855 0.0634; neighbours 1 P at 1.47 Å, 1 Mg at 1.99 Å
O ×1 at 0.4359 0.2301 0.2540; neighbours 1 P at 1.47 Å, 1 Mg at 1.96 Å
O ×1 at 0.0120 0.6580 0.5987; neighbours 1 P at 1.48 Å, 1 Mg at 1.97 Å
O ×1 at 0.3245 0.4745 0.5170; neighbours 1 P at 1.46 Å, 1 Mg at 1.95 Å
O ×1 at 0.7235 0.0252 0.1315; neighbours 1 P at 1.47 Å, 1 Mg at 1.97 Å
O ×1 at 0.3083 0.2892 0.9722; neighbours 1 O at 1.33 Å, 1 Mg at 2.15 Å
O ×1 at 0.8101 0.9970 0.4229; neighbours 1 O at 1.33 Å
O ×1 at 0.6566 0.5379 0.2226; neighbours 1 O at 1.33 Å, 1 P at 1.68 Å
O ×1 at 0.9994 0.0941 0.7558; neighbours 1 P at 1.47 Å, 1 Mg at 1.99 Å
O ×1 at 0.1118 0.2511 0.5194; neighbours 1 O at 1.48 Å, 1 P at 1.64 Å
O ×1 at 0.7762 0.6297 0.9551; neighbours 1 P at 1.46 Å, 1 Mg at 1.95 Å
O ×1 at 0.4718 0.4604 0.7882; neighbours 1 O at 1.33 Å, 1 Mg at 2.13 Å
O ×1 at 0.9805 0.7249 0.2805; neighbours 1 O at 1.20 Å
O ×1 at 0.2662 0.5566 0.0918; neighbours 1 P at 1.47 Å, 1 Mg at 2.12 Å
O ×1 at 0.3951 0.0216 0.8781; neighbours 1 O at 1.46 Å, 1 P at 1.60 Å
O ×1 at 0.1904 0.8621 0.4048; neighbours 1 O at 1.34 Å
O ×1 at 0.7144 0.3443 0.9898; neighbours 1 O at 1.34 Å
O ×1 at 0.5445 0.9243 0.3445; neighbours 1 O at 1.46 Å, 1 P at 1.61 Å
O ×1 at 0.1174 0.3725 0.7281; neighbours 1 O at 1.47 Å, 1 P at 1.63 Å
O ×1 at 0.5149 0.1925 0.6660; neighbours 1 P at 1.46 Å, 1 Mg at 2.15 Å
O ×1 at 0.3619 0.7405 0.8748; neighbours 1 O at 1.47 Å, 1 P at 1.61 Å
O ×1 at 0.9840 0.4666 0.1373; neighbours 1 P at 1.46 Å, 1 Mg at 1.99 Å
O ×1 at 0.9368 0.3933 0.7390; neighbours 1 O at 1.47 Å, 1 P at 1.63 Å
O ×1 at 0.2749 0.8343 0.2640; neighbours 1 O at 1.34 Å, 1 P at 1.66 Å
O ×1 at 0.3236 0.8253 0.7261; neighbours 1 O at 1.47 Å, 1 P at 1.64 Å
O ×1 at 0.4271 0.9500 0.4910; neighbours 1 O at 1.46 Å, 1 P at 1.64 Å
O ×1 at 0.4075 0.9456 0.0344; neighbours 1 O at 1.46 Å, 1 P at 1.65 Å

== Result ==
P ×1 at 0.5422 0.0976 0.8134; neighbours 4 O at 1.46–1.72 Å
O ×1 at 0.1680 0.1420 0.2075; neighbours 1 P at 1.47 Å, 1 Mg at 2.05 Å
O ×1 at 0.6391 0.7973 0.6667; neighbours 1 P at 1.48 Å, 1 Mg at 1.92 Å
O ×1 at 0.5476 0.6407 0.5369; neighbours 1 P at 1.47 Å, 1 Mg at 2.04 Å
O ×1 at 0.0902 0.9855 0.0634; neighbours 1 P at 1.47 Å, 1 Mg at 1.99 Å
O ×1 at 0.4359 0.2301 0.2540; neighbours 1 P at 1.47 Å, 1 Mg at 1.96 Å
O ×1 at 0.0120 0.6580 0.5987; neighbours 1 P at 1.48 Å, 1 Mg at 1.97 Å
O ×1 at 0.3245 0.4745 0.5170; neighbours 1 P at 1.46 Å, 1 Mg at 1.95 Å
O ×1 at 0.7235 0.0252 0.1315; neighbours 1 P at 1.47 Å, 1 Mg at 1.97 Å
O ×1 at 0.3083 0.2892 0.9722; neighbours 1 O at 1.33 Å, 1 Mg at 2.15 Å
O ×1 at 0.8101 0.9970 0.4229; neighbours 1 O at 1.33 Å
O ×1 at 0.6566 0.5379 0.2226; neighbours 1 O at 1.33 Å, 1 P at 1.68 Å
O ×1 at 0.9994 0.0941 0.7558; neighbours 1 P at 1.47 Å, 1 Mg at 1.99 Å
O ×1 at 0.1118 0.2511 0.5194; neighbours 1 O at 1.48 Å, 1 P at 1.64 Å
O ×1 at 0.7762 0.6297 0.9551; neighbours 1 P at 1.46 Å, 1 Mg at 1.95 Å
O ×1 at 0.4718 0.4604 0.7882; neighbours 1 O at 1.33 Å, 1 Mg at 2.13 Å
O ×1 at 0.9805 0.7249 0.2805; neighbours 1 O at 1.20 Å
O ×1 at 0.2662 0.5566 0.0918; neighbours 1 P at 1.47 Å, 1 Mg at 2.12 Å
O ×1 at 0.3951 0.0216 0.8781; neighbours 1 O at 1.46 Å, 1 P at 1.60 Å
O ×1 at 0.1904 0.8621 0.4048; neighbours 1 O at 1.34 Å
O ×1 at 0.7144 0.3443 0.9898; neighbours 1 O at 1.34 Å
O ×1 at 0.5445 0.9243 0.3445; neighbours 1 O at 1.46 Å, 1 P at 1.61 Å
O ×1 at 0.1174 0.3725 0.7281; neighbours 1 O at 1.47 Å, 1 P at 1.63 Å
O ×1 at 0.5149 0.1925 0.6660; neighbours 1 P at 1.46 Å, 1 Mg at 2.15 Å
O ×1 at 0.3619 0.7405 0.8748; neighbours 1 O at 1.47 Å, 1 P at 1.61 Å
O ×1 at 0.9840 0.4666 0.1373; neighbours 1 P at 1.46 Å, 1 Mg at 1.99 Å
O ×1 at 0.9368 0.3933 0.7390; neighbours 1 O at 1.47 Å, 1 P at 1.63 Å
O ×1 at 0.2749 0.8343 0.2640; neighbours 1 O at 1.34 Å, 1 P at 1.66 Å
O ×1 at 0.3236 0.8253 0.7261; neighbours 1 O at 1.47 Å, 1 P at 1.64 Å
O ×1 at 0.4271 0.9500 0.4910; neighbours 1 O at 1.46 Å, 1 P at 1.64 Å
O ×1 at 0.4075 0.9456 0.0344; neighbours 1 O at 1.46 Å, 1 P at 1.65 Å